Commentary: Equal pay gets equal time in the national dialogue
If you are following the presidential race with even a passing interest, you have no doubt heard a great deal about wage stagnation and economic inequality.
Numerous causes and remedies have been offered ranging from a needed increase in the federal minimum wage to $15/hour, mandatory paid sick leave, “wage theft” protections and even scheduling reform for hourly workers. And, while there hasn’t been significant progress in Washington, D.C., on those issues, numerous states and localities have passed similar measures addressing wage and benefit issues.
Emerging, however, into the spotlight is the issue of equal pay. While equal pay has been getting more attention lately as a direct result of the campaign season, it has been on the radar of hourly employers and at the highest levels of government for quite a while. In fact, the Lilly Ledbetter fair Pay Act of 2009 was, quite intentionally, the very first bill signed into law by President Obama in his first ten days in office.
Over the next seven years, he has issued executive orders and executive memorandums to federal agencies expressly cracking down on any practice that may potentially involve pay discrimination, mandated paid sick leave for federal agencies and any contractors doing business with the federal government, and the list goes on. Whether or not you're a fan of the president, there is no denying that he has put his money where is mouth is on this issue.
New initiative
Fast forward to 2016, and the president has turned up the volume on the issue. He started off the year by highlighting the issue during his State of the Union address in January and immediately followed that with an announcement that Equal Employment Opportunity Commission (EEOC), in partnership with the Department of Labor, published a proposal to annually collect summary pay data by gender, race, and ethnicity from businesses with 100 or more employees — covering more than 63 million employees.
These companies already submit a form called an EEO-1, which pulls workforce profiles from private sector employers by race, ethnicity, sex and job category and is publicly available. This proposal would add aggregate data on pay ranges and hours worked to the information already collected, beginning with the September 2017 report.
Challenges: Operationally, this will add a significant compliance challenge for larger employers when it comes to record keeping and data collection. Additionally, this new access to payroll records in the name of equal pay could bring unknown legal liability to companies as they defend themselves from potential pay disparity lawsuits.
The real exposure for some companies, however, may be in the reputational space with regard to elected officials, opinion leaders, consumers and ultimately employees. Quite often in the retail, service and hospitality sectors there is significant pay and benefit parity at the hourly level, but the further up the management ladder you go, the greater the disparity becomes.
Once again, just like minimum wage and healthcare, this proposal will ensure that this sector of the economy will have their business models on full public display and used as a political football for at least the duration of the campaign cycle.
## Relaxed crystal structures (computed, ±0.05 eV/atom)

### Sm2Co3Al9
Space group Cmcm (No. 63), 56 atoms in the conventional cell
Cell: a = 12.752 Å, b = 7.478 Å, c = 9.366 Å
Sm ×8; neighbours 11 Al at 2.98–3.09 Å, 6 Co at 3.36–3.42 Å, 3 Sm at 4.11–4.37 Å
Al ×4; neighbours 2 Co at 2.53 Å, 6 Al at 2.74 Å, 2 Sm at 3.01 Å
Al ×16; neighbours 3 Co at 2.50–2.57 Å, 5 Al at 2.69–2.83 Å, 3 Sm at 3.00 Å
Al ×8; neighbours 3 Co at 2.52 Å, 5 Al at 2.61–2.90 Å, 2 Sm at 3.09 Å
Al ×8; neighbours 2 Co at 2.51 Å, 6 Al at 2.72–2.90 Å, 2 Sm at 2.98–3.08 Å
Co ×8; neighbours 8 Al at 2.50–2.57 Å, 4 Sm at 3.41 Å
Co ×4; neighbours 8 Al at 2.52–2.57 Å, 4 Sm at 3.36 Å
Volume 223.3 Å³ per formula unit, formation energy -0.559 eV/atom

### SrCo2Al9
Space group P6/mmm (No. 191), 12 atoms in the conventional cell
Cell: a = 7.868 Å, c = 3.890 Å
Sr ×1; neighbours 18 Al at 3.50–3.93 Å, 2 Sr at 3.89 Å
Al ×3; neighbours 2 Co at 2.27 Å, 8 Al at 2.81 Å, 2 Sr at 3.93 Å
Al ×6; neighbours 2 Co at 2.54 Å, 8 Al at 2.81–2.91 Å, 2 Sr at 3.50 Å
Co ×2; neighbours 9 Al at 2.27–2.54 Å
Volume 208.6 Å³ per formula unit, formation energy -0.406 eV/atom
Same arrangement of atoms: BaFe2Al9, BaNi2Al9, SrNi2Al9, EuCo2Al9

### Ta3Co8Al
Space group R3m (No. 160), 36 atoms in the conventional cell
Cell: a = 4.720 Å, c = 23.166 Å
Ta ×3; neighbours 12 Co at 2.74–2.81 Å, 4 Ta at 2.90–2.93 Å
Ta ×3; neighbours 12 Co at 2.73–2.83 Å, 1 Al at 2.87 Å, 3 Ta at 2.93 Å
Ta ×3; neighbours 12 Co at 2.73–2.80 Å, 3 Al at 2.86 Å, 1 Ta at 2.90 Å
Al ×3; neighbours 12 Co at 2.74–2.79 Å, 4 Ta at 2.86 Å
Co ×9; neighbours 6 Co at 2.34–2.38 Å, 4 Ta at 2.73–2.81 Å, 2 Al at 2.79 Å
Co ×9; neighbours 6 Co at 2.36–2.38 Å, 1 Al at 2.74 Å, 5 Ta at 2.74–2.83 Å
Co ×3; neighbours 6 Co at 2.35–2.38 Å, 3 Al at 2.76 Å, 3 Ta at 2.76 Å
Co ×3; neighbours 6 Co at 2.36 Å, 6 Ta at 2.78 Å
Volume 149.0 Å³ per formula unit, formation energy -0.232 eV/atom
Same arrangement of atoms: Nb3Co8Al, LaTh3Ru8, Zr3Co8Al, Hf3TiV8

### TaCo2Al
Space group Fm-3m (No. 225), 16 atoms in the conventional cell
Cell: a = 5.932 Å
Ta ×4; neighbours 8 Co at 2.57 Å, 6 Al at 2.97 Å, 12 Ta at 4.19 Å
Al ×4; neighbours 8 Co at 2.57 Å, 6 Ta at 2.97 Å
Co ×8; neighbours 4 Al at 2.57 Å, 4 Ta at 2.57 Å, 6 Co at 2.97 Å
Volume 52.2 Å³ per formula unit, formation energy -0.483 eV/atom
Same arrangement of atoms: TmRh2Ga, NdPd2Pb, PrAg2In, CeAgCd2

### Tb2CoAl3
Space group R-3m (No. 166), 18 atoms in the conventional cell
Cell: a = 5.465 Å, c = 13.072 Å
Tb ×6; neighbours 9 Al at 3.14–3.19 Å, 3 Co at 3.20 Å, 4 Tb at 3.29–3.33 Å
Al ×9; neighbours 2 Co at 2.69 Å, 4 Al at 2.73 Å, 6 Tb at 3.14–3.19 Å
Co ×3; neighbours 6 Al at 2.69 Å, 6 Tb at 3.20 Å
Volume 112.7 Å³ per formula unit, formation energy -0.487 eV/atom
Same arrangement of atoms: Dy2FeAl3, Y2Mn3Co, Y2FeAl3, Ce2Ru3Co

### TcCoAl2
Space group Fm-3m (No. 225), 16 atoms in the conventional cell
Cell: a = 5.904 Å
Al ×8; neighbours 4 Tc at 2.56 Å, 4 Co at 2.56 Å, 6 Al at 2.95 Å
Co ×4; neighbours 8 Al at 2.56 Å, 6 Tc at 2.95 Å
Tc ×4; neighbours 8 Al at 2.56 Å, 6 Co at 2.95 Å
Volume 51.4 Å³ per formula unit, formation energy -0.378 eV/atom
Same arrangement of atoms: CoIrGa2, LiNbIr2, MnCoGa2, Y2IrPd

-----

# Relaxed crystal structure (computed, from a machine-learned potential, ±0.7 kcal/mol per atom)

K2FeZrP3O12
Space group P2_1 (No. 4), 152 atoms in the conventional cell
Cell: a = 10.018 Å, b = 10.012 Å, c = 20.012 Å, β = 90.07 °
K: neighbours 10 to 14 O at 2.66–3.55 Å
Zr: neighbours 6 O at 2.02–2.10 Å
Women voters, commanding half the electorate, are obviously a much sought-after voting block. And, equal pay is emerging as a 2016 political “wedge issue” that has the power to move female swing voters toward Democratic candidates. Hillary Clinton has put significant focus on the issue and routinely mentions equal pay on the campaign stump as well as running an ongoing digital ad campaign specifically devoted to it.
Unrelated to the article above, calculated results:
=====
# Relaxed crystal structures (computed, from a machine-learned potential, ±0.03 eV per atom)

### Li2FeBO4
Space group C222_1 (No. 20), 32 atoms in the conventional cell
Cell: a = 6.864 Å, b = 7.120 Å, c = 6.075 Å
Li ×4 at 0.0000 0.8042 0.2500; neighbours 4 O at 1.87–2.01 Å
Li ×4 at 0.3259 0.0000 0.5000; neighbours 4 O at 1.95–2.01 Å
Fe ×4 at 0.0000 0.8163 0.7500; neighbours 4 O at 1.85–1.89 Å
B ×4 at 0.3201 0.0000 0.0000; neighbours 4 O at 1.48 Å
O ×8 at 0.9496 0.6677 0.9932; neighbours 1 B at 1.49 Å, 1 Fe at 1.85 Å, 2 Li at 1.87–1.95 Å
O ×8 at 0.1998 0.9940 0.7979; neighbours 1 B at 1.48 Å, 1 Fe at 1.89 Å, 2 Li at 2.01 Å
Volume 74.2 Å³ per formula unit, formation energy -18.16 eV per formula unit

---

### LiFe2B2O6
Space group P1 (No. 1), 44 atoms in the conventional cell
Cell: a = 5.151 Å, b = 8.966 Å, c = 9.934 Å, α = 90.63 °, β = 90.32 °, γ = 90.50 °
Li ×1 at 0.3385 0.9850 0.1535; neighbours 4 O at 1.87–2.05 Å
Li ×1 at 0.6453 0.0194 0.8482; neighbours 4 O at 1.91–2.02 Å
Li ×1 at 0.8602 0.5206 0.6664; neighbours 4 O at 1.89–2.10 Å
Li ×1 at 0.8407 0.4878 0.1707; neighbours 4 O at 1.85–2.00 Å
Fe ×1 at 0.1556 0.8242 0.8795; neighbours 5 O at 1.88–2.08 Å
Fe ×1 at 0.8395 0.8550 0.6273; neighbours 5 O at 1.93–2.20 Å
Fe ×1 at 0.3332 0.6493 0.1310; neighbours 5 O at 1.92–2.16 Å
Fe ×1 at 0.6493 0.6704 0.3846; neighbours 5 O at 1.87–2.10 Å
Fe ×1 at 0.3471 0.3230 0.6336; neighbours 5 O at 1.88–2.04 Å
Fe ×1 at 0.1556 0.1653 0.3748; neighbours 5 O at 1.86–2.09 Å
Fe ×1 at 0.6670 0.3528 0.8847; neighbours 5 O at 1.93–2.25 Å
Fe ×1 at 0.8347 0.1558 0.1252; neighbours 5 O at 1.94–2.13 Å
B ×1 at 0.1557 0.8317 0.3743; neighbours 3 O at 1.35–1.38 Å
B ×1 at 0.3375 0.6560 0.6340; neighbours 3 O at 1.36–1.39 Å
B ×1 at 0.8299 0.8268 0.1299; neighbours 3 O at 1.35–1.40 Å
B ×1 at 0.6646 0.6823 0.8770; neighbours 3 O at 1.35–1.40 Å
B ×1 at 0.3355 0.3290 0.1293; neighbours 3 O at 1.35–1.40 Å
B ×1 at 0.6625 0.3313 0.3768; neighbours 3 O at 1.35–1.38 Å
B ×1 at 0.1612 0.1565 0.8767; neighbours 3 O at 1.37 Å
B ×1 at 0.8323 0.1807 0.6306; neighbours 3 O at 1.34–1.40 Å
O ×1 at 0.2567 0.9682 0.3483; neighbours 1 B at 1.35 Å, 1 Fe at 1.86 Å, 1 Li at 1.99 Å
O ×1 at 0.0860 0.8217 0.0859; neighbours 1 B at 1.39 Å, 1 Li at 2.05 Å, 2 Fe at 2.06–2.08 Å
O ×1 at 0.6932 0.9545 0.1243; neighbours 1 B at 1.35 Å, 1 Li at 1.87 Å, 1 Fe at 1.94 Å
O ×1 at 0.2009 0.7774 0.6820; neighbours 1 B at 1.38 Å, 2 Fe at 2.02–2.07 Å
O ×1 at 0.2956 0.7059 0.3421; neighbours 1 B at 1.38 Å, 2 Fe at 1.90–2.16 Å
O ×1 at 0.7840 0.8177 0.8441; neighbours 1 B at 1.40 Å, 2 Fe at 1.94–2.20 Å, 1 Li at 1.95 Å
O ×1 at 0.9108 0.8163 0.4272; neighbours 1 B at 1.38 Å, 2 Fe at 1.91–2.05 Å
O ×1 at 0.4181 0.6861 0.9289; neighbours 1 B at 1.37 Å, 2 Fe at 1.91–2.09 Å
O ×1 at 0.2219 0.5188 0.6332; neighbours 1 B at 1.36 Å, 1 Fe at 1.88 Å, 1 Li at 1.89 Å
O ×1 at 0.5919 0.6723 0.5887; neighbours 1 B at 1.39 Å, 2 Fe at 2.05–2.10 Å, 1 Li at 2.10 Å
O ×1 at 0.7193 0.6953 0.1782; neighbours 1 B at 1.40 Å, 1 Li at 1.97 Å, 2 Fe at 2.08–2.10 Å
O ×1 at 0.1854 0.4518 0.1300; neighbours 1 B at 1.35 Å, 1 Li at 1.85 Å, 1 Fe at 1.92 Å
O ×1 at 0.7926 0.5538 0.8573; neighbours 1 B at 1.35 Å, 1 Fe at 1.93 Å, 1 Li at 1.95 Å
O ×1 at 0.3053 0.2744 0.8266; neighbours 1 B at 1.39 Å, 2 Fe at 1.98–2.06 Å
O ×1 at 0.4216 0.3040 0.4324; neighbours 1 B at 1.38 Å, 2 Fe at 1.92–2.04 Å
O ×1 at 0.7539 0.4720 0.3619; neighbours 1 B at 1.35 Å, 1 Fe at 1.87 Å, 1 Li at 1.96 Å
=====
Additionally, right in the heart of the campaign season, the White House will host a Summit on “The United States of Women” on May 23 together with the Department of State, the Department of Labor, the Aspen Institute, and Civic Nation. The summit will put a national spotlight on the issue timed, not coincidentally, as we head into the summer political conventions.
The question hourly employers must now ask themselves is, with equal pay primed for its close-up, will brands have their plans in order to offer a meaningful contribution to that national dialogue?
Joe Kefauver is managing partner of Align Public Strategies, a full-service public affairs and creative firm that helps corporate brands, governments and nonprofits navigate the outside world and inform their internal decision-making. Align specializes in service sector industries.